Erie Coke Corp. has shut down operations at its bay-front facility, according to news reports.
GoErie.com’s Madeleine O’Neil reported that employees who showed up for work this morning were turned away, and that the company released a statement shortly before noon Thursday to confirm that the plant would be permanently shut down.
This news comes in the wake of a protracted legal battle between Erie Coke Corp. and the state Department of Environmental Protection (DEP), which this summer denied the company’s Title V permit and sought to have operations there shut down after repeated – and numerous – environmental violations. It wasn’t immediately clear whether a scheduled February proceeding before the Environmental Hearing Board would be canceled now that company officials have decided to shutter the plant.
The closure comes days after the company announced that it would have to truck wastewater from the facility for treatment off-site after missing a deadline set by the city to come into compliance with wastewater rules.
“A decision of that magnitude wasn’t made overnight. Blindsiding employees a week before Christmas is outrageous and its management team should be ashamed,” GASP Executive Director Rachel Filippini said.
The grassroots group Hold Erie Coke Accountable (HECA) released the following statement Thursday afternoon:
<<<
## Relaxed crystal structures (computed, from a machine-learned potential, ±0.7 kcal/mol per atom)

Cs4Pb4Ge5S16
Space group Cmce (No. 64), 232 atoms in the conventional cell
Cell: a = 38.137 Å, b = 9.009 Å, c = 19.232 Å
Cs ×16 at 0.3080 0.2133 0.9452
Cs ×16 at 0.3979 0.2823 0.7920
Ge ×16 at 0.3133 0.2173 0.1535
Ge ×8 at 0.0000 0.6487 0.8689
Ge ×16 at 0.3840 0.3010 0.0855
Pb ×8 at 0.5000 0.2674 0.6729
Pb ×8 at 0.2500 0.0370 0.2500
Pb ×8 at 0.4424 0.0000 0.0000
Pb ×8 at 0.4488 0.5000 0.0000
S ×8 at 0.0000 0.7056 0.9831
S ×16 at 0.3977 0.2853 0.9752
S ×16 at 0.3630 0.9144 0.8704
S ×16 at 0.2682 0.1153 0.1051
S ×16 at 0.3334 0.4256 0.1018
S ×16 at 0.4283 0.3955 0.1397
S ×16 at 0.1959 0.2499 0.2360
S ×16 at 0.0459 0.0028 0.6502
S ×8 at 0.5000 0.3541 0.8092
Volume 826.0 Å³ per formula unit, formation energy -533 kcal/mol

---

CsTaGeS5
Space group P1 (No. 1), 16 atoms in the conventional cell
Cell: a = 7.002 Å, b = 7.110 Å, c = 9.125 Å, α = 69.43 °, β = 77.42 °, γ = 74.85 °
Cs ×1 at 0.5936 0.3588 0.3205
Cs ×1 at 0.4017 0.6411 0.6764
Ta ×1 at 0.2730 0.0175 0.0047
Ta ×1 at 0.7878 0.9802 0.9962
Ge ×1 at 0.9720 0.7064 0.3760
Ge ×1 at 0.0174 0.2943 0.6253
S ×1 at 0.0725 0.7407 0.0038
S ×1 at 0.4295 0.2409 0.0306
S ×1 at 0.6843 0.8585 0.2900
S ×1 at 0.2025 0.8899 0.2978
S ×1 at 0.0738 0.3876 0.3586
S ×1 at 0.9175 0.6140 0.6423
S ×1 at 0.7822 0.1156 0.7061
S ×1 at 0.3065 0.1389 0.7060
S ×1 at 0.5587 0.7716 0.9706
S ×1 at 0.9270 0.2439 0.9952
Volume 203.3 Å³ per formula unit, formation energy -188 kcal/mol

---

## Relaxed crystal structures (±5 kJ/mol per atom)

Cs2ZnGe3Se8
Space group P2_12_12_1 (No. 19), 56 atoms in the conventional cell
Cell: a = 7.544 Å, b = 12.441 Å, c = 17.570 Å
Cs ×4 at 0.7515 0.1222 0.0527; neighbours 9 Se at 3.58–3.83 Å
Cs ×4 at 0.2562 0.3147 0.3489; neighbours 11 Se at 3.55–4.43 Å
Zn ×4 at 0.9884 0.9996 0.3479; neighbours 4 Se at 2.45–2.48 Å
Ge ×4 at 0.7644 0.5521 0.3213; neighbours 4 Se at 2.30–2.40 Å
Ge ×4 at 0.7383 0.4379 0.4830; neighbours 4 Se at 2.30–2.39 Å
Ge ×4 at 0.5100 0.4800 0.1529; neighbours 4 Se at 2.31–2.41 Å
Se ×4 at 0.9834 0.1177 0.2351; neighbours 1 Ge at 2.30 Å, 1 Zn at 2.47 Å, 3 Cs at 3.65–4.43 Å
Se ×4 at 0.9793 0.1189 0.4607; neighbours 1 Ge at 2.30 Å, 1 Zn at 2.48 Å, 3 Cs at 3.76–3.84 Å
Se ×4 at 0.7610 0.3740 0.1559; neighbours 1 Ge at 2.31 Å, 1 Zn at 2.45 Å, 1 Cs at 3.62 Å
Se ×4 at 0.7610 0.1290 0.8493; neighbours 1 Ge at 2.32 Å, 1 Zn at 2.47 Å, 2 Cs at 3.55–3.58 Å
Se ×4 at 0.7655 0.3666 0.3575; neighbours 2 Ge at 2.39 Å, 2 Cs at 3.76–3.90 Å
Se ×4 at 0.7406 0.6229 0.4479; neighbours 2 Ge at 2.38 Å, 3 Cs at 3.67–3.83 Å
Se ×4 at 0.5062 0.0978 0.2386; neighbours 2 Ge at 2.37–2.41 Å, 3 Cs at 3.77–4.24 Å
Se ×4 at 0.5048 0.1047 0.4520; neighbours 2 Ge at 2.37–2.41 Å, 3 Cs at 3.69–4.10 Å
Volume 412.3 Å³ per formula unit, formation energy -1065 kJ/mol

Cs3GeTe3
Space group C2/c (No. 15), 56 atoms in the conventional cell
Cell: a = 16.959 Å, b = 14.157 Å, c = 10.077 Å, β = 97.01 °
Cs ×4 at 0.0000 0.3969 0.7500; neighbours 6 Te at 3.68–3.92 Å, 9 Cs at 4.11–5.82 Å, 2 Ge at 4.41 Å
Cs ×8 at 0.7164 0.4757 0.6931; neighbours 6 Te at 3.66–4.09 Å, 8 Cs at 4.08–5.49 Å, 2 Ge at 4.30 Å
Cs ×4 at 0.0000 0.0833 0.7500; neighbours 6 Te at 3.76–3.85 Å, 11 Cs at 4.08–5.93 Å
Cs ×8 at 0.9088 0.3089 0.3732; neighbours 7 Te at 3.76–4.13 Å, 8 Cs at 4.11–5.93 Å, 1 Ge at 4.33 Å
Ge ×8 at 0.8177 0.2580 0.9594; neighbours 1 Ge at 2.54 Å, 3 Te at 2.57–2.60 Å, 4 Cs at 4.30–4.41 Å
>>>
Today is a sad day for the Erie Community. It was never the intent of HECA, Hold Erie Coke Accountable, to close the Erie Coke plant. Our intent was, as our name implies, to hold them accountable, to ensure that they meet the environmental regulations that were meant to safeguard the health and welfare of our community.
Public health must be a priority.No one relishes the loss of jobs. Erie Coke has had decades to avoid this moment but chose instead to abuse their workforce and the community here and also in Tonawanda.PA DEP stood up and enforced the regulations designed to protect the Erie community, giving Erie Coke many opportunities to be in compliance.
We thank DEP and our elected leaders who have the backs and lungs of their constituents.DEP was supported unanimously by our concerned city and county councils who issued formal resolutions. Our mayor and county executive also were supportive of their constituents.Today’s event is in lockstep with the reality of the new economy where talent, business and investment flows only to locales of high quality of life.
Erie Coke’s abuse of people and environment placed a strain on public health, the environment and also the economy by hurting Erie’s ability to compete for business, talent and investment. Environmental justice has been achieved for the people of Erie.
Everyone is downwind.
And it is admirable that we stood together to stick up for our right to clean air, water, land and life. Erie’s best future is in the hands of its people who no longer need to settle for anything but the best of life.
Finally, we need to understand that the work is just beginning. We need to ensure that Erie Coke doesn’t just walk away from the large cleanup that will be needed. Our land, air, water and public health have been sacrificed for decades and if Erie Coke’s closure is imminent, then we need to continue the fight to reclaim the site for the Erie community.
And Erie’s concern is sure to be shown in the swift way all come together to help workers displaced by Erie Coke to find new opportunities as soon as possible.
Here’s the associated media coverage:
From USA Today: Coke plant signals shutdown amid mounting pollution concerns,
From GoErie.com: DEP aware of Erie Coke closure; details still unclear
From YourErie.com: Erie Coke closes plant down unexpectedly/Department of Environmental Protection weighs in on Erie Coke decision to shut down
From CBS: Erie Coke plant closed, workers turned away at gate
Unrelated to the page above, a table of results:
=====
## Relaxed crystal structures (calculated, from a machine-learned potential, ±1.2 kcal/mol per atom)

CaLa2MoO6
Space group P-1 (No. 2), 10 atoms in the conventional cell
Cell: a = 5.670 Å, b = 5.715 Å, c = 5.762 Å, α = 61.81 °, β = 62.45 °, γ = 62.84 °
Ca ×1 at 0.5000 0.5000 0.5000; neighbours 6 O at 2.26–2.28 Å
La ×2 at 0.7633 0.7560 0.7670; neighbours 9 O at 2.34–3.26 Å
Mo ×1 at 0.0000 0.0000 0.0000; neighbours 6 O at 2.00–2.07 Å
O ×2 at 0.1297 0.7743 0.3353; neighbours 1 Mo at 2.01 Å, 1 Ca at 2.28 Å, 3 La at 2.38–3.10 Å
O ×2 at 0.3398 0.1281 0.7950; neighbours 1 Mo at 2.00 Å, 1 Ca at 2.27 Å, 3 La at 2.37–3.26 Å
O ×2 at 0.7770 0.3373 0.1409; neighbours 1 Mo at 2.07 Å, 1 Ca at 2.26 Å, 3 La at 2.34–3.11 Å
Volume 139.0 Å³ per formula unit, formation energy −717 kcal/mol

Hf4Ni4Si7
Space group I4/mmm (No. 139), 60 atoms in the conventional cell
Cell: a = 12.818 Å, c = 5.083 Å
Hf ×8 at 0.6367 0.6367 0.5000; neighbours 7 Si at 2.68–2.86 Å, 4 Ni at 3.05 Å, 6 Hf at 3.18–3.50 Å
Hf ×8 at 0.3050 0.5000 0.0000; neighbours 7 Si at 2.68–2.85 Å, 4 Ni at 3.04 Å, 6 Hf at 3.18–3.53 Å
Si ×8 at 0.0910 0.5000 0.0000; neighbours 1 Si at 2.33 Å, 4 Ni at 2.38 Å, 1 Hf at 2.74 Å
Si ×4 at 0.0000 0.0000 0.7489; neighbours 2 Si at 2.53–2.55 Å, 8 Hf at 2.79 Å
Si ×8 at 0.2913 0.2913 0.0000; neighbours 4 Ni at 2.38 Å, 5 Hf at 2.68–2.86 Å
Si ×8 at 0.7953 0.5000 0.5000; neighbours 4 Ni at 2.39 Å, 4 Hf at 2.68–2.85 Å
Ni ×16 at 0.1471 0.6471 0.7500; neighbours 6 Si at 2.38 Å, 2 Ni at 2.54 Å, 4 Hf at 3.04 Å
Volume 208.8 Å³ per formula unit, formation energy −265 kcal/mol
Same arrangement of atoms: Nb4Co4Si7, Zr4Fe4Si7, Ti4Ni4Si7, Ti4Ni4Ge7

ErHfIr2
Space group I4/mmm (No. 139), 8 atoms in the conventional cell
Cell: a = 4.549 Å, c = 6.958 Å
Er ×2 at 0.5000 0.5000 0.0000; neighbours 8 Ir at 2.86 Å, 6 Hf at 3.22–3.48 Å, 4 Er at 4.55 Å
Hf ×2 at 0.5000 0.5000 0.5000; neighbours 8 Ir at 2.86 Å, 6 Er at 3.22–3.48 Å
Ir ×4 at 0.0000 0.5000 0.7500; neighbours 4 Hf at 2.86 Å, 4 Er at 2.86 Å, 6 Ir at 3.22–3.48 Å
Volume 72.0 Å³ per formula unit, formation energy −79 kcal/mol
Same arrangement of atoms: HfRh2Ga, YbHfIr2

CeFeGe3
Space group I4mm (No. 107), 10 atoms in the conventional cell
Cell: a = 4.280 Å, c = 9.908 Å
Ce ×2 at 0.0000 0.0000 0.3311; neighbours 12 Ge at 3.09–3.34 Å, 5 Fe at 3.31–3.44 Å, 4 Ce at 4.28 Å
Fe ×2 at 0.5000 0.5000 0.4972; neighbours 5 Ge at 2.25–2.33 Å, 5 Ce at 3.31–3.44 Å
Ge ×4 at 0.5000 0.0000 0.0901; neighbours 2 Fe at 2.33 Å, 2 Ge at 2.78 Å, 4 Ce at 3.21–3.34 Å
Ge ×2 at 0.5000 0.5000 0.2697; neighbours 1 Fe at 2.25 Å, 4 Ge at 2.78 Å, 4 Ce at 3.09 Å
Volume 90.7 Å³ per formula unit, formation energy −66 kcal/mol
Same arrangement of atoms: LaRhGe3, CaIrSi3, SmCoGe3, NdRhSi3

LiCe2Pb
Space group Fm-3m (No. 225), 16 atoms in the conventional cell
Cell: a = 7.689 Å
Li ×4 at 0.5000 0.0000 0.5000; neighbours 8 Ce at 3.33 Å
Ce ×8 at 0.2500 0.2500 0.2500; neighbours 4 Pb at 3.33 Å, 4 Li at 3.33 Å, 6 Ce at 3.84 Å
Pb ×4 at 0.0000 0.0000 0.5000; neighbours 8 Ce at 3.33 Å
Volume 113.6 Å³ per formula unit, formation energy −37 kcal/mol
Same arrangement of atoms: Dy2HgTl, BeSc2Ru, Tm2AgTl

BeCr3
Space group Pm-3m (No. 221), 4 atoms in the conventional cell
Cell: a = 3.535 Å
Be ×1 at 0.5000 0.5000 0.5000; neighbours 12 Cr at 2.50 Å
Cr ×3 at 0.5000 0.0000 0.0000; neighbours 4 Be at 2.50 Å, 8 Cr at 2.50 Å
Volume 44.2 Å³ per formula unit, formation energy 17 kcal/mol
Same arrangement of atoms: Pt3Al, Mg3Sn, Ag3Zn, CdTl3

LiDy2O2F2
=====
-- end --
Editor’s Note: This story will be updated—please check back.